回归人本共筑健康 BEING PEOPLE-ORIENTED TOGETHER FOR WELLBEING 远洋集团2016年度可持续发展报告 SUSTAINABLE DEVELOPMENT REPORT 2016 OF SINO-OCEAN GROUP 关于本报告 ABOUT THIS REPORT 回归人本共筑健康 BEING PEOPLE-ORIENTEDTOGETHER FOR WELLBEING 远洋集团2016年可持续发展报告 SUSTAINABLE DEVELOPMENT REPORT 2016 OF SINO-OCEAN GROUP 报告简介编制依据 数据来源 称谓说明 报告获取 时间范围 发佈周期 报告范围 OverviewBasis of Preparation Data Sources Description of Appellations How to Get the Report Time Frame Release Cycle Scope of Report 2010年以来,远洋每走过一个绚丽的年头,都会伴 随着一本社会责任报告的诞生。从满腔热情摸索前 进到一路收获渐成体系,连续6本社会责任报告的 发佈系统地反映了远洋的可持续发展状況和认真履 行企业公民责任的努力
2016年,伴随着远洋集团焕然新生的品牌形象和定 位,我们在一如既往坚持追求经济、社会与环境效 益平衡的基础上,将《环境社会与管治》指标的精 髓融入健康运营管理的过程中,由此也焕发出企业 社会责任更为广博和深刻的内涵。於是,我们将《社 会责任报告》升级为《可持续发展报告》,用充满 热情与真心的诚意感激过去的每一步脚印,用更有 方法和能力的努力回归人与社会原本的需求,用不 断探索和变革的自信期待更溫馨和广阔的发展与改 变
本报告根据香港联交所《环境、社会与管制报告指 引(HK-ESG)》、全球报告倡议组织(GRI)《可 持续发展报告指南(G4)》和中国社科院《中国企 业社会责任报告指南(CASS-CSR3.0)》等标凖要 求编写
What follows is numbers from a calculation that someone left in the page.
=====
Mixtures of solids and their lowest-energy products at 0 K (calculated)

Si3N4 + 5 Ac → 4 AcN + AcSi3
Formation energies (kJ/mol): Si3N4 -844; Ac 0; AcN -225; AcSi3 -119.
ΔE = 4×(-225) + 1×(-119) − 1×(-844) − 5×(0) = -175 ± 100 kJ/mol

4 CoO + 2 Mn → 3 Co + CoMn2O4
Formation energies (kJ/mol): CoO -232.4; Mn 0.0; Co 0.0; CoMn2O4 -1255.7.
ΔE = 3×(0.0) + 1×(-1255.7) − 4×(-232.4) − 2×(0.0) ≈ -326 ± 19 kJ/mol

SiSe2 + 4 Cs → Si + 2 Cs2Se
Formation energies (kJ/mol): SiSe2 -151.4; Cs 0.0; Si 0.0; Cs2Se -373.9.
ΔE = 1×(0.0) + 2×(-373.9) − 1×(-151.4) − 4×(0.0) ≈ -596 ± 30 kJ/mol

PCl5 + CCl3: no products of lower energy found

2 YbBr3 + Cr → CrBr2 + 2 YbBr2
Formation energies (kJ/mol): YbBr3 -751.3; Cr 0.0; CrBr2 -289.8; YbBr2 -647.5.
ΔE = 1×(-289.8) + 2×(-647.5) − 2×(-751.3) − 1×(0.0) ≈ -82 ± 17 kJ/mol

PuF4 + NaF: no products of lower energy found
=====
除特殊说明,本报告所引用的财务数据来源於经过 审计的《远洋集团控股有限公司年报》,其它数据 来源於远洋集团内部正式文件及相关统计
为便於表述,报告中的“远洋集团”、“远洋”、“集团”、 “我们”、“公司”均指代“远洋集团控股有限公司”; “远洋之帆公益基金会”、“远洋之帆”、“基金会” 均指代“北京远洋之帆公益基金会”
您可以在远洋集团控股有限公司官方网站上下载本报 告的电子文稿
网址为:sinooceangroup 若需获取纸质版报告,或对本报告有任何意见或者建 议,您可按以下方式联繫我们
联繫地址:北京市朝阳区东四环中路56号远洋国际中 心A座31层 电话:86-10-59293377 传真:86-10-59299877 电子信箱:aixin@sinooceangroup 香港联繫地址:香港金钟道88号太古广场一座601室 投资者關係电子信箱:ir@sinooceangroup 报告时间跨度为2016年1月1日至12月31日,部 分内容追溯至以往年份
本报告为年度报告,是远洋集团连续发佈的第7份 报告,上期报告已於2016年6月发佈
[numbers from a calculation, not part of this text]
'''
## Relaxed crystal structures (computed, from a machine-learned potential, ±5 kJ/mol per atom)

### Na7Sr2Fe7F32
Space group Fddd (No. 70), 384 atoms in the conventional cell, origin choice 2
Cell: a = 10.293 Å, b = 10.763 Å, c = 44.580 Å
Na ×8 at 0.3750 0.8750 0.3750
Na ×16 at 0.3750 0.8750 0.1203
Na ×32 at 0.3727 0.1232 0.1825
Sr ×16 at 0.3750 0.8750 0.2426
Fe ×8 at 0.8750 0.8750 0.3750
Fe ×16 at 0.7500 0.2500 0.0000
Fe ×32 at 0.3621 0.1093 0.3178
F ×32 at 0.2508 0.0272 0.3454
F ×32 at 0.8150 0.2557 0.4626
F ×32 at 0.3624 0.1412 0.2386
F ×32 at 0.2692 0.7865 0.1987
F ×32 at 0.2584 0.1924 0.4586
F ×32 at 0.2513 0.2701 0.1644
F ×32 at 0.8549 0.7463 0.4048
F ×16 at 0.8750 0.8750 0.4903
F ×16 at 0.1921 0.3750 0.3750
Volume 617.4 Å³ per formula unit, formation energy -13650 kJ/mol

---

### K6MgBi2O8
Space group P1 (No. 1), 17 atoms in the conventional cell
Cell: a = 6.379 Å, b = 6.406 Å, c = 8.555 Å, α = 102.95 °, β = 92.90 °, γ = 105.09 °
K ×1 at 0.3851 0.3609 0.1435
K ×1 at 0.7946 0.1670 0.1517
K ×1 at 0.1959 0.3852 0.4725
K ×1 at 0.8032 0.6484 0.5122
K ×1 at 0.8590 0.6847 0.9961
K ×1 at 0.3595 0.7523 0.8326
Mg ×1 at 0.0700 0.1907 0.7974
Bi ×1 at 0.6100 0.1621 0.6718
Bi ×1 at 0.3200 0.8755 0.2949
O ×1 at 0.1076 0.0258 0.2164
O ×1 at 0.7888 0.9825 0.7902
O ×1 at 0.5070 0.7761 0.1274
O ×1 at 0.3583 0.1718 0.8367
O ×1 at 0.0785 0.5767 0.2558
O ×1 at 0.9878 0.4240 0.7327
O ×1 at 0.4291 0.8257 0.5201
O ×1 at 0.5357 0.2008 0.3897
Volume 326.8 Å³ per formula unit, formation energy -2482 kJ/mol

---

### MoWSe3S
Space group P3m1 (No. 156), 12 atoms in the conventional cell
Cell: a = 3.245 Å, c = 34.242 Å
Mo ×1 at 0.3333 0.6667 0.0993
Mo ×1 at 0.6667 0.3333 0.2822
W ×1 at 0.3333 0.6667 0.4655
W ×1 at 0.6667 0.3333 0.6560
Se ×1 at 0.3333 0.6667 0.7051
Se ×1 at 0.6667 0.3333 0.0504
Se ×1 at 0.6667 0.3333 0.4163
Se ×1 at 0.6667 0.3333 0.1482
Se ×1 at 0.6667 0.3333 0.5146
Se ×1 at 0.3333 0.6667 0.6068
S ×1 at 0.3333 0.6667 0.3270
S ×1 at 0.3333 0.6667 0.2375
Volume 156.1 Å³ per formula unit, formation energy -416 kJ/mol

---

### Pb2Al2Si2O9
Space group Pbcn (No. 60), 60 atoms in the conventional cell
Cell: a = 6.884 Å, b = 10.642 Å, c = 9.696 Å
Al ×4 at 0.0000 0.0000 0.0000
Al ×4 at 0.0000 0.1467 0.7500
Si ×8 at 0.2166 0.4122 0.7513
Pb ×8 at 0.5541 0.8039 0.0488
O ×8 at 0.1913 0.1065 0.4039
O ×8 at 0.8898 0.8577 0.0766
O ×4 at 0.0000 0.5222 0.2500
O ×8 at 0.8482 0.9918 0.3365
O ×8 at 0.1838 0.2741 0.6825
Volume 177.6 Å³ per formula unit, formation energy -4007 kJ/mol

---

### Pd2CdTl
Space group P4/mmm (No. 123), 4 atoms in the conventional cell
Cell: a = 4.540 Å, c = 3.324 Å
Tl ×1 at 0.5000 0.5000 0.0000
Cd ×1 at 0.0000 0.0000 0.0000
Pd ×2 at 0.5000 0.0000 0.5000
Volume 68.5 Å³ per formula unit, formation energy -154 kJ/mol
Same arrangement of atoms: VOs2Ga, Ti2MnPt, Hf2RuCo, Ta2FeRu

---

### SrTe3O8
Space group P4_2/m (No. 84), 24 atoms in the conventional cell
Cell: a = 6.796 Å, c = 6.733 Å
Sr ×2 at 0.5000 0.5000 0.2500
Te ×4 at 0.2813 0.0620 0.0000
Te ×2 at 0.0000 0.5000 0.0000
O ×4 at 0.4547 0.8227 0.0000
O ×4 at 0.2546 0.3807 0.0000
O ×8 at 0.6870 0.9100 0.3057
Volume 155.5 Å³ per formula unit, formation energy -1867 kJ/mol


TmBi2ClO4
Space group P4/mmm (No. 123), 8 atoms in the conventional cell
Cell: a = 3.819 Å, c = 8.804 Å
Tm ×1 at 0.0000 0.0000 0.0000
Bi ×2 at 0.5000 0.5000 0.7196
Cl ×1 at 0.0000 0.0000 0.5000
O ×4 at 0.0000 0.5000 0.1534
Volume 128.4 Å³ per formula unit, formation energy -1697 kJ/mol
'''
本报告以远洋集团控股有限公司为主体,涵盖公司 所属事业部、项目、附属公司
-- calculated results --
/*
Solid-state reactions, energies at 0 K (calculated, machine-learned potential)

La2S3 + 2 LuI3 -> 2 LaI3 + Lu2S3   -158 ± 30 kJ/mol
SrO + CdCl2 -> SrCl2 + CdO   -107 ± 8 kJ/mol
2 Y2Se3 + 3 ZrS2 -> 2 Y2S3 + 3 ZrSe2   -39 ± 60 kJ/mol
3 CaTe + Ga2Se3 -> 3 CaSe + Ga2Te3   -82 ± 30 kJ/mol

3 BaBr2 + 2 LuI3 → 3 BaI2 + 2 LuBr3
Formation energies (kcal/mol): BaBr2 -178.6; LuI3 -133.3; BaI2 -145.8; LuBr3 -183.6.
ΔE = 3×(-145.8) + 2×(-183.6) − 3×(-178.6) − 2×(-133.3) ≈ -2 ± 3 kcal/mol

3 BaS + 2 LaBr3 → 3 BaBr2 + La2S3
Formation energies (kcal/mol): BaS -113; LaBr3 -212; BaBr2 -179; La2S3 -287.
ΔE = 3×(-179) + 1×(-287) − 3×(-113) − 2×(-212) = -61 ± 7 kcal/mol

3 SrI2 + 2 LuBr3 → 3 SrBr2 + 2 LuI3
Formation energies (kcal/mol): SrI2 -135.7; LuBr3 -183.6; SrBr2 -169.7; LuI3 -133.3.
ΔE = 3×(-169.7) + 2×(-133.3) − 3×(-135.7) − 2×(-183.6) ≈ -1 ± 3 kcal/mol

3 SrTe + Ga2Se3 ⟶ 3 SrSe + Ga2Te3   −0.49 ± 0.3 eV
3 BeBr2 + 2 LuF3 ⟶ 3 BeF2 + 2 LuBr3   −2.20 ± 0.12 eV

* * *

Ba2MgCoMoO6 polymorphs (calculated, ±7 meV/atom)

1) P-1, 157.3 Å³ per formula unit, energy above the lowest 57 meV/atom; a = 5.277 Å, b = 5.626 Å, c = 6.207 Å, α = 63.2 °, β = 74.5 °, γ = 89.1 °
   Ba: 10 O at 2.60–3.43 Å
   Mg: 6 O at 1.99–2.28 Å
   Co: 4 O at 1.98–2.16 Å
   Mo: 6 O at 1.90–2.07 Å
   O: 1 Mg at 1.99–2.28 Å, 1 Mo at 1.90–2.07 Å, 0 to 1 Co at 1.98–2.16 Å, 3 to 4 Ba at 2.60–3.43 Å

2) P1, 149.2 Å³ per formula unit, energy above the lowest 0 meV/atom; a = 5.622 Å, b = 5.701 Å, c = 5.827 Å, α = 68.3 °, β = 61.2 °, γ = 88.8 °
   Ba: 10 O at 2.58–3.49 Å
   Mg: 5 O at 1.96–2.11 Å
   Co: 5 O at 1.96–2.22 Å
   Mo: 6 O at 1.98–2.10 Å
   O: 0 to 1 Mg at 1.96–2.11 Å, 1 Mo at 1.98–2.10 Å, 3 to 4 Ba at 2.58–3.49 Å, 0 to 1 Co at 1.96–2.22 Å
*/
The piece goes on here.
In each and every brilliant year since 2010, Sino-Ocean has publicly reported its corporate social responsibility performance. From the passionate exploration onset, it has gradually developed its own social responsibility system with outstanding results achieved along the way. Sino-Ocean&39;s six social responsibility reports have systematically refected how the Group carried out sustainable development and earnestly fulflled its responsibilities as a corporate citizen. Sino-Ocean remains committed to striking a balance between economic, social, and environmental benefits. With a new brand image and new positioning, Sino-Ocean incorporated the essence of environmental, social and governance (ESG) criteria into its healthy operations in 2016, demonstrating the increased breadth and depth of its corporate social responsibility. Given all these, we have upgraded our Corporate Social Responsibility Report to Sustainable Development Report to passionately and truly appreciate every step we have taken and show our stronger capability of working hard to satisfy original needs of people and society in better ways , as well as hope for a better world by continuous confdence in exploration and reform. Come on and join us. Let&39;s realize our value always with people in mind. This report is prepared in accordance with the Environmental, Social and Governance Reporting Guide (HK- ESG) published by Hong Kong Stock Exchange, Sustainability Reporting Guidelines (G4) by Global Reporting Initiative (GRI), and Guidelines on Corporate Social Responsibility Reporting for Chinese Enterprises (CASS-CSR 3.0) by the Chinese Academy of Social Sciences (CASS). Unless otherwise specifed, fnancial data cited in this report come from the audited Sino-Ocean Group Holding Limited Annual Report. Other data are derived from Sino-Ocean&39;s internal ofcial documents and related statistics. For easier expression, Sino-Ocean Group, Sino-Ocean, Group, we, and Company all refer to Sino-Ocean Group Holding Limited in the report and Sino-Ocean Charity Foundation, Sino-Ocean Charity, and Foundation all refer to Beijing Sino-Ocean Charity Foundation. You may download electronic version of the report from the ofcial website of Sino-Ocean Group Holding Limited ( sinooceangroup). If you want a hardcopy report or have any comments or suggestions, please contact us via the following means:
Address:31 Floor, Tower A, Ocean International Center,56 Dongsihuanzhonglu, Chaoyang District, Beijing Tel.:86-10-59293377 Fax:86-10-59299877 Email: aixin@sinooceangroup Hong Kong address: Suite 601, One Pacific Place, 88Queensway, Hong Kong Investor relations email: ir@sinooceangroup The report spans from 1 January 2016 to 31 December 2016 and also integrates some content from previous years. This is the seventh yearly report published by Sino-Ocean. This report is published on an annual basis and the previous one was published in June 2016. This report focuses on operations of Sino-Ocean Group Holding Limited and also covers those of its business units, project units, and subsidiaries. ⅠⅡ 目录 CONTENTS 回归人本共筑健康 BEING PEOPLE-ORIENTEDTOGETHER FOR WELLBEING 远洋集团2016年可持续发展报告 SUSTAINABLE DEVELOPMENT REPORT 2016 OF SINO-OCEAN GROUP 目錄 附录1重点数据 附录2指标索引 附录3评级报告 附录4意见反馈 共筑健康营建蓬勃愉悦的氛围 共筑健康守护熠熠闪耀的星辰 共筑健康影响相依相存的世界 共筑健康倾听四面八方的声音 远洋的2016 行政总裁致辞 关於远洋 Appendix 1 Key Data Appendix 2 Indicator Index Appendix 3 Rating Report Appendix 4 Feedback Together for Wellbeing - Advocate an Active Lifestyle Together for Wellbeing - Contribute to Bright Stars Together for Wellbeing - Make It a Better World Together for Wellbeing - Listen to Diferent Voices Sino-Ocean in 2016 Message From Chief Executive Ofcer About Us 99-104 105-120 121-122 123-124 33-56 57-6 869-84 85-96 1-2 3-6 7-32 CONTENTS ⅢⅣ 远洋的2016 Sino-Ocean in 2016远洋集团2016年可持续发展报告 SUSTAINABLE DEVELOPMENT REPORT 2016 OF SINO-OCEAN GROUP 回归人本共筑健康 BEING PEOPLE-ORIENTEDTOGETHER FOR WELLBEING远洋的2016 Sino-Ocean in 2016 协议销售(人民币百万元) 营业额(人民币百万元) 纳税额(人民币百万元) 土地储备(平方米) 覆盖城市(个)/交付可售面积(平方米) 2016年新增綠建项目面积(平方米) 客户满意度(%) 服务住户数(户) 供应商总数(家) 员工总数(不含保安保洁等物业人员) 基金会及带动社会捐赠额(人民币百万元) 志愿者人数 志愿者服务时间(小时) Contracted sales (RMB million) Revenue (RMB million) Taxation (RMB million) Landbank (sq. m.) Cities covered (cities)/ Saleable GFA delivered (sq.m.) 2016 green building project area added (sq.m.) Customer satisfaction (%) Number of households served (units) Total number of suppliers (units) Total number of employees Foundation and social donation amount (RMB million) Number of volunteers Number of hours of voluntary services (hours) (excluding security and cleaning and other property management staf) 50,380 34,551 4,062 21,699,000 19/2,325,000 1,847,401 66 144,100 8,000+ 7,563 66.01 1,209 32,168